
Showing posts from February, 2018

Runescape - Free Open Membership Weekend

On two occasions, Jagex has made the full paid version of Runescape available to all players for a 72 hour duration over “free” or “open” weekends . For free players, this has been a boon and truly valuable opportunity. The first “ Open Weekend ” spanned from June 9 to June 12, 2017. This was during a time when I wasn’t playing, so I wasn’t aware of it. However, had I been playing at the time, or at least knew about it, I certainly would have hopped on to play. The second, this time called a “ Free Weekend ,” was from November 24 to November 27, 2017. As I mentioned  soon after, I was actually playing for that membership weekend. I did some Slayer tasks, both solo and group. I ran some dungeons with the full gamut of p2p skills available to me. When I couldn’t actively play, I worked on Divination and managed to get it all the way up to level 50. Since Jagex normally charges for access to this portion of the game, it begs a few questions. First, why did they offer f...

Textbooks and Access Codes

Textbooks are unreasonably expensive, everyone is aware of that. But to couple an access code for course material with the purchase of a textbook? That just seems greedy to an unprecedented level. The Theory My opinion on textbooks is that they should serve as auxiliary material only. Tuition is expensive enough as is, and if I’m paying you to teach me, you should be able to teach me without banking on a book as well. Give me all of the course material, the assignments, the exams, and any other required material, all for the cost of the course itself. If I want extra help, the textbook should be there as an option. If you do need a book, bake it into the cost of the course. If both the class and the book are necessary, but only one of those is part of “tuition,” it’s like you’re selling me half of a product. You’re selling me a car, but it won’t run without the engine that I must purchase separately. I bought a house, but it doesn’t have any doors or windows to actually get in un...

Runescape - Journey to 99 Runecrafting

After several weeks of grinding, I have achieved level 99 Runecrafting. When I got falsely banned for botting while training magic, I decided to take a break from my high level alchemy grind and do something else that doesn’t take much attention. The most afk training method I could think of was Runespan. It doesn’t yield any profit, but it only takes 1 or 2 clicks per minute, and it is considered by far the fastest Runecrafting experience. At first, I didn’t care about going for level 99. I wasn’t doing Runespan because I wanted to train my Runecrafting. I was doing Runespan because I didn’t want to get banned again. It was easy to do while working on other things because it didn’t take much attention. Even if I couldn’t pursue 99 magic, I could at least work on something without fear of getting banned. I started training at Runespan on December 5, at level 85 and around 3.5M xp, from when I started playing again in October. By December 6, I was up to 3.7M xp and got Rue, ...

The page is interrupted here by a data listing:
'''
Computed bond lengths and angles (gas phase, atoms numbered as in the SMILES, hydrogens last):

CO[C@@H](C)CCO

bond   length (Å)
C1-O2  1.412
O2-C3  1.428
C3-C4  1.518
C3-C5  1.518
C5-C6  1.521
C6-O7  1.414

angle     value (degrees)
C1-O2-C3  113.8
O2-C3-C4  111.5
O2-C3-C5  107.2
C4-C3-C5  111.8
C3-C5-C6  113.7
C5-C6-O7  113.0

O/N=C/[C@@H]1CCc2ncoc2S1

bond     length (Å)
O1-N2    1.400
N2=C3    1.273
C3-C4    1.493
C4-C5    1.535
C5-C6    1.530
C6-C7    1.486
C7:N8    1.394
N8:C9    1.287
C9:O10   1.359
O10:C11  1.365
C11-S12  1.734
S12-C4   1.830
C11:C7   1.353

angle        value (degrees)
O1-N2-C3     110.7
N2-C3-C4     118.3
C3-C4-C5     112.9
C3-C4-S12    109.5
C5-C4-S12    112.2
C4-C5-C6     113.9
C5-C6-C7     109.9
C6-C7-N8     125.8
C6-C7-C11    125.9
N8-C7-C11    108.3
C7-N8-C9     104.3
N8-C9-O10    115.1
C9-O10-C11   103.4
O10-C11-S12  120.2

CO[C@@]1(S(C)(=O)=O)CC[C@@H](C(=O)O)C[C@@H](CO)N1

bond     length (Å)
C1-O2    1.421
O2-C3    1.404
C3-S4    1.863
S4-C5    1.767
S4=O6    1.434
S4=O7    1.446
C3-C8    1.530
C8-C9    1.534
C9-C10   1.539
C10-C11  1.510
C11=O12  1.203
C11-O13  1.351
C10-C14  1.523
C14-C15  1.519
C15-C16  1.520
C16-O17  1.417
C15-N18  1.468
N18-C3   1.422

angle      value (degrees)
C1-O2-C3   116.0
O2-C3-S4   100.1
O2-C3-C8   114.9
O2-C3-N18  109.8
S4-C3-C8   106.0
S4-C3-N18  112.6
C8-C3-N18  112.8
C3-S4-C5   104.3
C3-S4-O6   109.4
C3-S4-O7   107.3
C5-S4-O6   109.1
C5-S4-O7   107.1
O6-S4-O7   118.7
C3-C8-C9   115.9

CO[C@@]1(S(C)(=O)=O)CC[C@H](C(=O)O)C[C@@H](CO)N1

bond     length (Å)
C1-O2    1.427
O2-C3    1.407
C3-S4    1.855
S4-C5    1.768
S4=O6    1.442
S4=O7    1.440
C3-C8    1.518
C8-C9    1.532
C9-C10   1.530
C10-C11  1.516
C11=O12  1.204
C11-O13  1.351
C10-C14  1.531
C14-C15  1.526
C15-C16  1.514
C16-O17  1.422
C15-N18  1.468
N18-C3   1.418

angle      value (degrees)
C1-O2-C3   117.8
O2-C3-S4   106.7
O2-C3-C8   106.6
O2-C3-N18  113.3
S4-C3-C8   109.7
S4-C3-N18  106.8
C8-C3-N18  113.7
C3-S4-C5   106.2
C3-S4-O6   106.4
C3-S4-O7   108.4
C5-S4-O6   107.8
C5-S4-O7   108.6
O6-S4-O7   118.7
C3-C8-C9   112.9

O=Cc1ccc(/C=N/O)nn1

bond     length (Å)
O1=C2    1.208
C2-C3    1.487
C3:C4    1.399
C4:C5    1.370
C5:C6    1.404
C6-C7    1.464
C7=N8    1.277
N8-O9    1.387
C6:N10   1.336
N10:N11  1.329
N11:C3   1.329

angle       value (degrees)
O1-C2-C3    122.8
C2-C3-C4    121.6
C2-C3-N11   114.6
C4-C3-N11   123.9
C3-C4-C5    116.8
C4-C5-C6    117.0
C5-C6-C7    122.7
C5-C6-N10   123.4
C7-C6-N10   113.9
C6-C7-N8    119.3
C7-N8-O9    110.7
C6-N10-N11  119.4
N10-N11-C3  119.5

O=Cc1ccc(/C=N\O)nn1

bond     length (Å)
O1=C2    1.208
C2-C3    1.487
C3:C4    1.392
C4:C5    1.375
C5:C6    1.403
C6-C7    1.470
C7=N8    1.280
N8-O9    1.394
C6:N10   1.345
N10:N11  1.321
N11:C3   1.333

angle       value (degrees)
O1-C2-C3    122.7
C2-C3-C4    121.7
C2-C3-N11   114.7
C4-C3-N11   123.6
C3-C4-C5    117.3
C4-C5-C6    117.0
C5-C6-C7    126.6
C5-C6-N10   122.5
C7-C6-N10   110.9
C6-C7-N8    131.7
C7-N8-O9    113.7
C6-N10-N11  120.1
N10-N11-C3  119.5
'''
(end of the data)

Going Camping

I’ve never really been a huge fan of “the great outdoors,” but I really want to plan a camping trip. My past experience with camping has been… minimal. I went most recently around 5 years ago, a trip that I have described in slightly more detail before , but still never gave a full tale of, and probably don’t remember well enough now to flesh out all the details. I went with my now wife and a group of friends up to Pisgah National Forest . While I won’t say this trip was awful, it could have gone significantly better. I sliced my finger open while trying to to split some wood into tinder. We went hungry the first night, because I never got a fire going to actually cook dinner. The next day, we bought some duraflame logs to get a fire going, but we still didn’t really have all the supplies and tools we needed. It was an interesting experience, for sure, but a little preparation and expertise would have made the trip much more pleasant. Before that trip, I haven’t stayed outside overnigh...